The Flagler County Commission today approved four new special taxing districts along the shore, three of them to pay for protective berms in the Hammock Dunes area and a fourth to pay for a seawall in the Painters Hill area. Property owners in those districts, who are in agreement with the new levy, will pay a supplemental tax to defray the cost of the new structures, to be built by county government before the next hurricane season.
The commission today only approved the boundaries of the district. Government and property owners are still negotiating what the levy will amount to for the owners. Those figures are to be submitted to the commission at a subsequent public hearing in January. The tax would be in effect for the homeowners’ associations in the Hammock Dunes area for five years. It would be in effect for 15 years for the property owners along Painters Hill.
Many homes along the 21 properties affected in Painters Hill were red-tagged, or declared unsafe to live in, by government inspectors after Hurricanes Matthew and Irma, as the storms had eroded the houses’ foundations and in some cases collapsed parts of the structures. In the Hammock Dunes area, the storms blew away what had been natural sand barriers and dunes, washing ocean water over swaths of land, demolishing vegetation, and making the zone much more vulnerable to future storm surges.
A protective solution for both areas was essential. The question was how to put those protections in place specifically to protect private property owners without the projects costing the rest of the county’s taxpayers. Special taxing districts are that solution since they affect only those who directly benefit from the coming protection.
“We have worked with all these groups almost since literally weeks after Hurricane Matthew,” County Administrator Craig Coffey said. “This is kind of coming toward the finish line of getting the agreements together, the districts set up, and hopefully in mid to late January getting the sand moving and the dozers going and protecting these folks.”
The northern taxing districts, in the Hammock Dunes area, affect the Ocean Hammock Property Owners Association, the Hammock Dunes Owners’ Association, and LRA Hammock Beach Ocean LLC, which essentially amounts to Hammock Beach’s golf course. The Hammock Dunes Owners Association parcels slither along the coast starting at Jungle Hut Road to the north and ending at Varn Park to the south. Ocean Hammock’s parcels stretch along the shore from Jungle Hut to just north of Cinnamon Beach Way.
“Today all we’re doing is establishing the boundaries of the district. The assessment will come next summer and will be based on the agreements that have to come before you,” Coffey said. He noted that “the public does go across these lands, sea turtles nest in these lands, so there’s a lot of dual benefit, public and private, in all of these.” All the agreements with property owners are voluntary.
Mike Gill, president of Hammock Dunes Homeowners Association, and Jim Ulsamer of Ocean Hammock had only compliments for the plan and the county’s efforts. “There was no playbook for this,” Ulsamer said. “We had a variety of different types of communities and situations that we needed to address here, these even go beyond today. I don’t think anybody is happy that it took so long but it wasn’t for a lack of effort.”
The 21-property Painters Hill seawall taxing district starts with the property of Howard McLaughlin at 3221 North Oceanshore Boulevard, immediately south of the property owned by Flagler Beach Marina owner Howard Sklar, and encompasses the next 21 properties, ending at 3109, one of two adjoining properties owned by Derek Fraser, the former Bunnell fire chief. The two properties are registered under the defunct name of 3109 N. A1A LLC. It was a little more difficult corralling the needed property owners for that one.
“It’s a tricky business to get everyone on the same sheet but we’ve been blessed, we’ve got a lot of great folks in our community, we had a few holdouts but I think Irma changed some minds at the last minute with some of these holdouts,” Coffey said. The taxing district will allow property owners to get the needed protection from the sea wall without having to hire their own contractor, take out a mortgage, or contend with 19 different sea wall designs along their stretch of ocean. (Two of the 21 properties already have sea walls.) The projected, uniform sea wall is expected to stand about 12 feet from most homes and to have significant amounts of sand on either side of it.
“Our goal is to definitely have it in before hurricane season,” Coffey said.
The county’s resolution approving the taxing district notes that Hurricane Matthew severely eroded much of the county’s beaches, “erasing large swaths of the county’s dune system, flooding entire neighborhoods, and damaging and destroying public infrastructure and private property on the barrier island.” The resolution includes one error, referring to Hurricane Matthew as a Category 4 storm that passed along the county’s coastline on Oct. 7, 2016.
Matthew was last a Category 4 at 3 a.m. that day when it was just past the Bahamas and still well offshore between West Palm Beach and Vero Beach. By 9 a.m., when it was parallel to Cocoa Beach, it had been downgraded to a Category 3, paralleling the Flagler shore during the 3 o’clock hour as a Category 3. By the time it was level with Jacksonville, it was a Category 2. Hurricane Irma was a tropical storm when it reached Flagler.
Commissioners voted 4-0 to approve the new districts, with Commission Chairman Greg Hansen absent. Hansen had taken part in several meetings with homeowners previously.
The Ordinances and Maps Outlining the Taxing Districts (2017)
Facts says
Is LRA Hammock Beach LLC in agreement? There commitment is very important to the homeowners that reside behind the golf course property between Cinnamon Beach condos and Malacompra.
Anonymous says
It’s about time. These people have been getting a free ride for far too long. If you are stupid enough to build a house on the edge of an unstable coast line you should pay for it. I guess you can’t fix stupid though….they keep on building them there one right after the other. Seems like the county would stop issuing permits, but that would not be like them…..they are greedy. It is shameful at how much money is spent on this dissolving coast line. Why stop at the coast line, go ahead a build homes right down there on the darn shore or out in the water. Call those reefs in progress.
Tokyo says
Another totally uninformed post, Anonymous. You are really good at it. FYI, Hammock Dunes HOA paid over 3 million dollars last year to replenish the sand on the dunes structure after Matthew. No FEMA, no nothing. And we are preparing to do it again. Did you read the article?? A taxing district is established to pay for a specific need. And another FYI, those greedy people in the Northern Peninsula pay over 20% of the property tax base for Flagler County every year. If they weren’t greedy enough to buy or build, that means that you would be paying 20% more every year on YOUR property taxes! That is, if you own property, which is probably not the case.
Steve Vanne says
If u build on the ocean u got the money to pay for it u should have to pay a fee.
Anonymous says
TOKO—That’s all? That’s a drop in the bucket compared to what has been spent over the years. You apparently fail to realize even if it were grant money, DOT money, or whatever…that is all tax payers money—yea, even HOA money is the people’s money! We have paid far too long for ignorant people who build their house where they know in time could put their house at risk to be washed away.
fools says
Pay as much as you want to feel safe, build walls, truck in sand, it will not stop the ocean – ask the dinosaurs who tried to stomp around on Florida soil, but sadly it was 95% underwater at the time. If you want, you can pay my enterprize a tax so you feel safe about the fact you’re going to prevent climate change from damaging your property. I can take cash, credit, paypal, heck even bitcoin. Besides, nowadays we all know climate never changes, but if you and many others like you pay my proposed tax to my enterprize, it’ll make you feel safe and prove to naysayers the immensity of your strength in numbers steadfast devotion, and how wrong everyone else around you is. Don’t wait, Pay me, today! $10 for every $1000 of property value, and my close associate Bob the Builder does the appraisal, for a one-time fee of $15,000. Why choose Bob? Well, to you, Bob’s professional services mean seamless transitioning from worries to peace of mind. Don’t be left in the cold, don’t get washed out, don’t miss out on this opportunity to save your property and all of our properties – because with money humans can do anything. Yes folks, it’s true. That’s why the dinosaurs could not stomp all over Florida, because my enterprize, and my trusted associate Bob the Builder, did not yet exist! Call us today for a free no-cost consultation, or for a free DVD tutorial to get started into a safer future for you and your loved ones, today!
Sherry says
I see the “green eyed monster” in the comments here. Look. . . we are all in this together.
Those who do not want to use taxes for relief from natural disasters, are often members of our brain trust climate change “Deniers” club. These kinds of “Super” storms perhaps could have been curtailed a bit by listening to our scientists and DOD, and moving away from dirty fossil fuels years ago. The trouble is that the Republicans and the idiot in our White House are disassembling the EPA and speeding us all even faster towards more and more natural disasters.
Those who disparage their neighbors, who are victims of such disasters, are certainly displaying a horrific fear filled, hatred of humanity. . . as directed by FOX and the ALT Right. Karma is a powerful force. Be very careful of such self righteous condemnation of others.
Where precisely should everyone build their homes and businesses? Where is that “bubble” where there are NO:
1. Tornadoes
2. Hurricanes
3. Fires
4. Earth Quakes
5. Floods
6. Crime
7. Hunger
8. Guns
9. Ignorant people
10. Racism
11. Unemployment
12. People of Color
Oh Yeah. . . LA LA LAND. . . where perfect “anonymous” lives. . . as a “legend in his own mind”!
Paul says
Good to know where the seawalls will end. The thing about seawalls is that they significantly contribute to sand loss where they end. At least we can be ready for the two new inlets. The easy access to the ocean should really improve the fishing around here.
Shark says
My seawall needs repair – are they going to fix it – NOT!!!!!!
JT says
Hammock Dunes’ sand was washed away, similar scenario in Flagler Beach. Millions of dollars….gone!
One can hope we learn from these episodes. But have we in this new era of shoreline Management?
After a Hammock Dunes Beach walkthrough, it’s very obvious that the vast stretch of Flagler County
Dunes / protections must be expanded westward (where possible), not just eastward to again be washed away?
Build Dunes to FEMA approved HEIGHT and WIDTH topped with dense vegetation for protection. Otherwise Federal, County and HOA investments will be gone, yet again! The Environmental and Engineering experts need to advise, approve these plans…hopefully they have.
(Take a drive to just north of Marineland in St John’s County…see the way Dunes should be built! )
To answer Facts question …the LRA Hammock Beach LLC , does not seem to be in agreement with FEMA Dunes standards above, exposing those who live behind it. The Hammock Beach OHPOA Representative needs to push for standards above, nothing less.
palmcoaster says
A seawall repair just in our salt water canals, for us not covered by anyone except our own pockets is about $300 plus the linear ft…I imagine in the ocean front has to be more expensive..then the ocean front owner as well should pay for that if destroyed and his house fell on the beach below as photos show…Not to be paid by all of us in the county.

To do.
Count the lines below that hold "c1c".

Input.
____________
Geometry, calculated (isolated molecules, Å, at the energy minimum)

38
C16H18N2OSi
C -3.68 -0.79 -3.31
C -4.95 -0.26 -1.33
H -1.78 -1.21 1.47
C -1.12 -0.49 -2.77
H -0.43 -2.19 0.91
H 2.71 2.19 1.38
H -5.82 -0.86 -3.18
C -4.90 -0.66 -2.66
H 5.84 -0.08 -0.56
H -5.90 -0.16 -0.82
C -0.54 1.57 2.19
H 1.49 0.14 -2.04
H -0.70 -1.98 2.64
C -2.73 -0.11 -1.24
C 4.89 0.29 -0.22
N 2.69 0.46 0.14
C -0.57 -0.11 -1.57
H -0.56 -0.74 -3.66
Si 0.38 0.02 1.73
H 2.39 0.49 3.16
C 1.29 0.25 0.05
H 2.33 -1.20 2.66
C 3.30 1.48 0.83
H -1.31 1.79 1.46
C 0.80 0.09 -1.20
H 5.39 2.08 1.03
H -3.62 -1.10 -4.35
N -3.86 0.03 -0.59
C -2.53 -0.51 -2.57
H 0.13 2.43 2.26
H 3.40 -1.14 -1.09
C 4.65 1.41 0.63
H 1.25 -0.62 3.93
C -0.74 -1.48 1.68
O -1.54 0.14 -0.63
C 1.72 -0.35 2.98
C 3.67 -0.27 -0.51
H -1.02 1.44 3.16

Structure: C[Si](C)(C)/C(=C\c1cc2cccnc2o1)n1cccc1

24
C9H13FO
H -2.70 -0.74 0.63
C 0.53 -1.97 0.85
O 0.93 0.73 -0.25
C 0.99 1.53 -1.35
H -1.27 0.67 2.18
H -0.37 1.93 -2.99
H 0.35 -2.65 1.68
F 3.26 1.53 -2.02
H 1.52 -1.54 0.98
H 0.52 -2.54 -0.08
H -0.71 -0.80 2.99
C -1.91 -1.50 0.64
H 2.56 2.75 -0.59
H 0.46 0.35 2.33
H 2.05 3.11 -2.26
H -1.96 -2.05 -0.30
C -0.97 0.46 -1.38
H -1.94 0.12 -1.66
C -0.26 0.08 -0.28
H -2.12 -2.20 1.45
C -0.54 -0.87 0.84
C 2.22 2.32 -1.53
C -0.15 1.41 -2.07
C -0.51 -0.11 2.17

Structure: CC(C)(C)c1ccc(CF)o1

32
C9H21NSi
C -2.31 -0.92 1.72
N -1.72 0.48 -1.03
H 1.95 -0.57 -3.10
H -0.97 1.91 0.24
H -2.97 -1.06 2.57
H 2.09 2.43 -2.19
H -2.61 0.95 -1.17
C 3.12 0.08 -0.20
C 0.17 0.11 0.48
H 3.90 0.27 -0.95
H -0.44 -1.88 -0.12
H 1.48 2.90 -0.61
H 3.34 0.72 0.66
C -2.11 0.57 1.45
H -1.12 -2.68 2.11
C 1.33 2.21 -1.45
H 0.93 -1.86 0.96
H 0.20 -0.49 -2.86
H -0.51 -1.21 2.85
H -1.69 1.04 2.35
C 1.15 -0.70 -2.37
C -0.03 -1.38 0.77
C -0.97 -1.61 1.95
H 0.63 0.55 1.38
C -1.17 0.83 0.28
H -2.81 -1.38 0.86
H -1.92 -0.52 -1.08
H 1.16 -1.75 -2.07
H -3.07 1.06 1.26
H 0.35 2.43 -1.89
H 3.22 -0.95 0.12
Si 1.42 0.43 -0.91

Structure: C[Si](C)(C)[C@@H]1CCCC[C@@H]1N

32
C9H21NSi
H 0.42 -2.43 1.70
H 0.68 0.59 1.59
H 1.89 0.86 -3.36
C 1.72 0.19 -2.51
C 0.89 2.45 -0.60
H -0.10 -1.40 -0.56
C 0.31 -1.44 2.15
H 2.65 0.10 -1.95
C -2.06 -1.24 1.38
Si 0.36 0.86 -1.42
H -0.82 1.88 -3.34
H 2.76 -0.59 1.49
H 2.24 -1.45 0.21
H -3.09 -1.05 1.69
H -1.93 1.70 -1.98
H -1.74 0.80 0.78
H -1.43 -1.99 3.30
C 0.75 -0.40 1.12
H -1.51 0.30 -2.97
C -0.17 -0.40 -0.10
H 1.12 3.21 -1.35
C -1.13 -1.23 2.59
H 0.98 -1.40 3.01
H 0.11 2.85 0.05
H -1.22 -0.26 3.10
H 1.79 2.29 0.00
N 2.14 -0.56 0.68
C -1.63 -0.20 0.34
H -2.29 -0.24 -0.52
H 1.46 -0.79 -2.91
C -1.12 1.21 -2.52
H -2.04 -2.23 0.92

Structure: C[Si](C)(C)[C@@H]1CCCC[C@H]1N

19
C6H6FN4PS
N -2.54 1.51 0.46
H 2.81 0.73 1.82
C 1.74 0.85 1.67
C -0.38 0.54 -0.18
C -2.53 -0.29 -0.89
H 1.21 0.08 2.24
H 1.87 -1.33 -1.40
H 3.06 -1.04 -0.12
C -1.22 1.47 0.45
F -0.65 2.46 1.14
C -1.12 -0.38 -0.92
H 1.45 1.84 2.03
N -3.23 0.61 -0.21
H 1.47 -1.72 0.28
C 2.00 -1.02 -0.37
P 1.45 0.71 -0.14
N -0.65 -1.41 -1.72
S -3.15 -1.54 -1.88
N -1.58 -2.08 -2.27

Structure: CP(C)c1c(F)nnc2snnc12

28
C14H13N
C 0.25 -0.90 0.67
C -1.50 2.69 -0.78
C -1.30 0.95 0.98
H -1.02 -0.60 2.40
H 1.16 0.83 -2.90
C 0.42 1.34 -2.30
N 0.54 3.47 -5.07
C 0.04 0.81 -1.05
C 0.23 3.04 -4.04
H -0.73 -3.45 0.46
C -0.16 2.50 -2.76
C 1.63 -1.93 2.50
H -2.04 1.47 1.58
H 2.11 -2.84 2.84
C 0.87 -2.17 1.20
C -0.93 1.49 -0.28
C -0.72 -0.21 1.44
C -0.19 -3.26 1.39
H 0.95 -1.59 3.29
H -1.57 4.10 -2.38
H -0.92 -2.97 2.15
H 2.40 -1.16 2.37
C -1.13 3.19 -1.99
H 1.58 -2.52 0.45
H 0.28 -4.19 1.72
____________

Result.
3